Input:
=====
# Mg16LaAl12 polymorphs (calculated, ±4 kcal/mol)

a) I-43m, 587.5 Å³ per formula unit, energy above the lowest 0.0 kcal/mol
   La: 12 Al at 3.25 Å, 4 Mg at 3.33 Å
   Mg: 5 to 6 Al at 2.83–3.21 Å, 6 to 8 Mg at 3.01–3.51 Å, 0 to 1 La at 3.33 Å
   Al: 3 Al at 2.73–2.81 Å, 7 Mg at 2.83–3.21 Å, 1 La at 3.25 Å
b) R3m, 589.6 Å³ per formula unit, energy above the lowest 4.6 kcal/mol
   La: 7 Mg at 3.14–3.56 Å, 9 Al at 3.26–3.28 Å
   Mg: 4 to 12 Al at 2.78–3.25 Å, 3 to 7 Mg at 3.05–3.41 Å, 0 to 1 La at 3.14–3.56 Å
   Al: 3 Al at 2.66–2.84 Å, 6 to 8 Mg at 2.78–3.25 Å, 0 to 1 La at 3.26–3.28 Å

# Mg16MnAl12 polymorphs

a) R3m, 568.9 Å³ per formula unit, energy above the lowest 0.0 kcal/mol; a = 14.685 Å, c = 9.138 Å
   Mg: 0 to 1 Mn at 2.88–3.60 Å, 3 to 8 Mg at 3.02–3.52 Å, 5 to 12 Al at 2.87–3.22 Å
   Mn: 7 Mg at 2.88–3.60 Å, 6 Al at 2.92 Å
   Al: 3 Al at 2.66–2.76 Å, 7 to 8 Mg at 2.87–3.22 Å, 0 to 1 Mn at 2.92 Å
b) I-43m, 570.6 Å³ per formula unit, energy above the lowest 3.8 kcal/mol; a = 10.450 Å
   Mg: 5 to 6 Al at 2.89–3.15 Å, 3 to 7 Mg at 3.05–3.14 Å, 0 to 1 Mn at 3.06 Å
   Mn: 4 Mg at 3.06 Å, 12 Al at 3.18 Å
   Al: 3 Al at 2.67–2.74 Å, 7 Mg at 2.89–3.15 Å, 1 Mn at 3.18 Å

# Mg16NdAl12 polymorphs (±19 kJ/mol)

1) I-43m, 582.6 Å³ per formula unit, relative energy 0.0 kJ/mol
   Nd: 12 Al at 3.23 Å, 4 Mg at 3.29 Å
   Mg: 6 to 8 Mg at 3.02–3.50 Å, 5 to 6 Al at 2.83–3.18 Å, 0 to 1 Nd at 3.29 Å
   Al: 3 Al at 2.71–2.79 Å, 7 Mg at 2.83–3.18 Å, 1 Nd at 3.23 Å
2) R3m, 584.4 Å³ per formula unit, relative energy 22.2 kJ/mol
   Nd: 7 Mg at 3.11–3.56 Å, 9 Al at 3.23–3.25 Å
   Mg: 3 to 7 Mg at 3.05–3.40 Å, 4 to 12 Al at 2.79–3.22 Å, 0 to 1 Nd at 3.11–3.56 Å
   Al: 3 Al at 2.66–2.81 Å, 6 to 8 Mg at 2.79–3.22 Å, 0 to 1 Nd at 3.23–3.25 Å

# Mg16ScAl12 polymorphs (±4 kcal/mol)

A) I-43m, 572.1 Å³ per formula unit, relative energy 0.0 kcal/mol
   Mg: 5 to 6 Al at 2.86–3.16 Å, 6 to 8 Mg at 3.03–3.51 Å, 0 to 1 Sc at 3.17 Å
   Sc: 4 Mg at 3.17 Å, 12 Al at 3.18 Å
   Al: 3 Al at 2.66–2.74 Å, 7 Mg at 2.86–3.16 Å, 1 Sc at 3.18 Å

B) Cm, 576.4 Å³ per formula unit, relative energy 10.9 kcal/mol
   Mg: 5 to 12 Al at 2.86–3.25 Å, 3 to 8 Mg at 3.01–3.43 Å, 0 to 1 Sc at 3.05–3.51 Å
   Sc: 5 Al at 2.89–3.03 Å, 8 Mg at 3.05–3.51 Å
   Al: 3 Al at 2.67–2.79 Å, 0 to 1 Sc at 2.89–3.03 Å, 7 to 8 Mg at 2.86–3.25 Å

C) R3m, 573.0 Å³ per formula unit, relative energy 4.2 kcal/mol
   Mg: 5 to 12 Al at 2.82–3.26 Å, 0 to 1 Sc at 3.03–3.55 Å, 3 to 8 Mg at 3.03–3.52 Å
   Sc: 7 Mg at 3.03–3.55 Å, 9 Al at 3.15–3.23 Å
   Al: 3 Al at 2.67–2.76 Å, 7 to 8 Mg at 2.82–3.26 Å, 0 to 1 Sc at 3.15–3.23 Å
=====

To do:
Count the lines above that hold "relative".

Result:
5